Vol 107: A Split Second, Part 2

There’s an overwhelming sense of easiness and simplicity to life in Louisiana. In truth, as a black man this surprised me. Once girded by a dark underbelly of slavery, like so many states nestled in the deep south, a thousand stories couldn’t recount their hardship. This history is intricately and permanently woven into the roads, trees, buildings and citizens. But today, life is more hopeful and happier. Today, in spite of it all, to all manner of men, no matter where you’re from, there’s something about Louisiana that magically feels a little bit like home.

Perhaps it’s the faint smell of crawfish and jambalaya that makes you crave a hot meal with family and friends. Like many a fairytale, streets are gracefully accessorized by large white magnolias as old as time. Scores of visitors can attest to the ease in which the taste of sweet tea, on a hot summer day, tempers even the most darkened hearts. Southern hospitality across the state remains unwavering in its vigor and while the days are slow and the weather is unpredictable, valleys of neighbors still sit on their porch and bid you good morning.

Pasted in at this point: numbers from a calculation
<<<
Proton affinities, computed (gas phase, 298.15 K, ±0.5 kcal/mol)

FC(F)C1CN1C(F)F:

ion formed: atom; proton affinity (kcal/mol)
FC(F)C1C[NH+]1C(F)F: N; 200.4

CS(=O)(=O)C1=CC1C=O:

CS(=O)(=O)C1=CC1C=[OH+]: O; 198.6
CS(=O)(=[OH+])C1=CC1C=O: O; 197.9

FC1CCN(S)CC1:

FC1CC[NH+](S)CC1: N; 213.8
FC1CCN([SH2+])CC1: S; 191.1

COc1ccnc(F)n1:

COc1cc[nH+]c(F)n1: N; 213.1
COc1ccnc(F)[nH+]1: N; 205.5
C[OH+]c1ccnc(F)n1: O; 170.6

CCOC=CC(C)(C)C:

CC[OH+]C=CC(C)(C)C: O; 192.9

CC#CCC(O)CO:

CC#CCC(O)C[OH2+]: O; 201.1
CC#CCC([OH2+])CO: O; 200.3

O=P(O)(O)OCB(O)O:

OB(O)COP(O)(O)=[OH+]: O; 203.8
O=P(O)(O)OCB(O)[OH2+]: O; 185.3
O=P(O)(O)[OH+]CB(O)O: O; 174.8
O=P(O)([OH2+])OCB(O)O: O; 164.2

C[N+]([O-])=CC(=O)O:

C[N+]([O-])=CC(O)=[OH+]: O; 197.5

NC(=O)C1CCCNC1:

NC(=O)C1CCC[NH2+]C1: N; 235.6
>>>

But tragedy is unbiased in resolve and execution and it still carries a weight as equally as heavy as it was decades ago. And in the worst of circumstances, there are tragedies so horrific that the best way to describe it is being dragged into hell. Living in hell is how Dawn would describe the past three years. Last week I shared part one of her breathtaking life story, played out in a small idyllic town in Louisiana. Today we conclude her family’s story and share the powerful lessons they were forced to learn.

On December 17th, 2021, at 9:01pm, the unthinkable happened. Dawn, her three children (Lindy, Christopher and Kamryn) and her son’s girlfriend (Marissa) were hit by a drunk driver going the wrong way on a highway slamming into them at 90 miles an hour as they were driving home from her son’s basketball game.

At the moment we left off in last week’s column, Dawn’s eldest daughter, Katie, who had not gone with them on the trip a few hours away, was still trying to find where the rest of her family was. Dawn and Marissa were taken to Lafayette General Hospital but there was no indication where the others were taken or how badly they’d been hurt. Ray and his sons (Shea and Kyle) stayed at Lafayette General Hospital to be with Dawn as Katie left with her husband and mother-in-law to find her brother and sisters.

A state trooper had already confirmed that the drunk driver had been killed on impact during the accident along with the driver of their car which had to be Lindy since she was 20 years old at the time and was the only person other than their mother who’d be driving. With no information to go on, they went to Opelousas Hospital, since it was the hospital nearest to the crash site, to ask in person if her siblings were there. Katie walked up to the front desk and spoke to the male charge nurse and physician on duty but in trying to describe what her siblings looked like, the heaviness of the moment took its toll. Fighting back tears, Katie struggled to get the words out and her husband told her to just show them a picture.

Katie took out a picture of Lindy and Kamryn and the nurse told them to follow him. At that moment, Katie knew something was wrong. She saw it in his eyes, the crack of his voice and the expression on his face. They were escorted to a small room and in it, a body was placed in a white body bag, fully zipped. Katie couldn’t look so her mother-in-law asked for the bag to be unzipped. Fully expecting it to be Lindy, they were all horrified to discover that lying in the body bag was Kamryn, the youngest of all the siblings. Kamryn had arrived at the hospital via ambulance at 10:29pm and died at 10:33pm. All four of her limbs were broken and it’s suspected that she died from an injury to her neck.

Grief-stricken and confused, Katie screamed in anguish before asking if they had any idea where Lindy and Christopher could be. The nurse left to find out any information he could. Five minutes later he returned and said that he found Christopher. He was taken to Bunkie General Hospital and Katie immediately let out a sigh of relief, realizing in that instant that her baby brother was okay. But the nurse slowly shook his head and said I’m so sorry. He didn’t survive and they needed her to go to Bunkie General and identify his body. By this time, everyone was in complete shock and it took every strength in their body to ask about Lindy at which point the nurse responded that Lindy died instantly at 9:01pm and authorities were still trying to extricate her body from the car. In just five minutes, Katie found out that all three of her youngest siblings were dead.

In total, five people died that night, Katie’s three siblings, the drunk driver and after the accident, police tried to divert traffic and an elderly man was blinded by all the police, ambulance and rescue lights. He rear-ended the back of a state trooper’s car, instantly succumbing to his injuries and dying on scene. The troopers weren’t able to get Lindy’s body out of the car until 12:36am.

When Katie got to Bunkie General, Christopher hadn’t been pronounced dead yet so the intubation tube was still in his mouth. He’d just gotten his braces removed so she could see his teeth clenching on the tube and she immediately began to cry. He was pronounced dead at 11:06pm.

Dawn underwent surgery to repair her right leg and left carotid artery but her right Carotid laceration was too risky to repair and will have to be monitored for the rest of her life. She has no memory of the accident and was in a wheel chair for many months and required an extensive amount of rehab before she could walk again. She was in an out of consciousness and didn’t find out that her three children had died until two days following her surgery. She was released from the hospital on December 26th. When she entered the front door, the first thing she saw was all their Christmas gifts under the tree.

Their funeral was held on January 4, 2022 and Dawn says that a part of her died that day. For two hours, her son Kyle wheeled her back and forth from one coffin to the next so that she could say goodbye. There were three hearses, three coffins and 18 pall bearers. When asked what that day was like, Dawn said to just think of three people in your life who you love more than anything and imagine them being gone all at once, without warning and in a split second. There is a void in her soul and the vast emptiness persists. Left strangled by the guilt of surviving, Dawn’s entire body is numb. Even now, there is a palpable grief that now lives within her, never adopting a single moment of dormancy and at any given time manifesting itself into a torrential outpouring of pain.

Lindy had been born on October 24, 2001 and she shared her birthday with Dawn. She was creative and best described as a memory maker because she loved to photograph and video everything. She loved to dance and go to coffee shops with her mom and no matter how old she got, she’d sit on Dawn’s lap and hug her whenever she came home from college. Christopher was born on October 18, 2004 and was on his way to being valedictorian of his high school. He loved sports, was an amazing athlete and received first team all-state for basketball and the golden glove for baseball. He planned to play football in his senior year and he was studying to become a software engineer. Kamryn was born on January 26, 2006 and she loved to sing. She was incredibly kind and her heart bled to see anyone suffering. Her last text to her mom was asking if she could please pick her up a pack of gummy bears.

Dawn visits their graves every day since they died. Initially, she was so broken she couldn’t pray but she firmly believes that she was saved to share her story and make a difference in people’s lives by encouraging them to make better decisions so that this never happens to another family. Had that drunk driver decided not to get on the road that night, five people who died, including him, would probably be alive today.

Dawn says her days are incredibly difficult but her faith has been her lifeline that has gotten her through this tragedy. Together with her daughter Katie, Dawn is actively involved in the Simmons Family non-profit organization formed on December 16, 2022 and focused on educating the public on the dangers of drunk driving. Telling their story, saying their names and knowing that it may save a life brings them healing.

Their family is learning to rebuild their lives having endured such an unfathomable loss. They’ve learned to understand and appreciate how fragile and precious life is and they never forget to hug one another and say I love you. Dawn’s take home message is multi-faceted. She says to love your family and friends. Don’t hesitate to film life. No day is promised so be right with God, make good decisions, change people’s lives for the better, don’t be judgmental, be kind and building your legacy should start early. She insists that the decisions you make have consequences so pledge to not drink and drive, wear a seat belt and put the phone away.

Dawn longs for the past when Lindy, Christopher and Kamryn were still here but she says that God has given her a passion and a purpose that she will fight for until she takes her last breath. And as long as she has breath, she has hope that someone, somewhere will hear her message and another mother will be spared the pain that will forever live inside her.

This is The KDK Report.


Vol 108: The chance to play


Vol 106: A Split Second, Part 1